Stealth assasin
04-30-2002, 08:22 PM
I want your opinion on a good action game dont say mgs2 or ffx i have them so i need your help on a game to buy

04-30-2002, 08:30 PM
If u like rpg buy GRANDIA II :D

Kool Ranch
04-30-2002, 08:35 PM
Are you just talking about PS2 games? If so, GTA 3 and Devil May Cry are good ones. You might wanna check those out.

Also, Virtua Fighter 4 isn't an action game (it's a fighting game), but it's really good and you might wanna check it out too.

Stealth assasin
04-30-2002, 08:41 PM
Ya i do mean ps2 sorry about that.

04-30-2002, 08:41 PM
Hold out for this game. It's gonna rock.

04-30-2002, 11:04 PM
For action, I would suggest Tenchu 2. It's a PSone game, but it's one of the better games out there.

What follows is calculated results that someone left in the article.
Acidities, computed (isolated molecules, 298.15 K, machine-learned potential, ±0.5 kcal/mol)

**CC(=O)NCC(O)(C#N)C(N)=O**

| ion formed | atom | deprotonation enthalpy (kcal/mol) |
| --- | --- | --- |
| CC(=O)NCC([O-])(C#N)C(N)=O | O | 336.4 |
| CC(=O)[N-]CC(O)(C#N)C(N)=O | N | 336.5 |
| CC(=O)NCC(O)(C#N)C([NH-])=O | N | 336.7 |
| [CH2-]C(=O)NCC(O)(C#N)C(N)=O | C | 350.0 |

**C[Si](C)(C)NC(=O)NC(F)F**

| ion formed | atom | deprotonation enthalpy (kcal/mol) |
| --- | --- | --- |
| C[Si](C)(C)NC(=O)[N-]C(F)F | N | 339.6 |
| C[Si](C)(C)[N-]C(=O)NC(F)F | N | 344.0 |

**CN(C)C1CC(C(=O)O)C(=O)O1**

| ion formed | atom | deprotonation enthalpy (kcal/mol) |
| --- | --- | --- |
| CN(C)C1C[C-](C(=O)O)C(=O)O1 | C | 332.1 |
| CN(C)C1CC(C(=O)[O-])C(=O)O1 | O | 334.7 |

**Nc1cnc(Cl)cn1**

| ion formed | atom | deprotonation enthalpy (kcal/mol) |
| --- | --- | --- |
| [NH-]c1cnc(Cl)cn1 | N | 349.4 |

**CCCNC(=O)NCC(=O)O**

| ion formed | atom | deprotonation enthalpy (kcal/mol) |
| --- | --- | --- |
| CCCNC(=O)NCC(=O)[O-] | O | 332.8 |
| CCC[N-]C(=O)NCC(=O)O | N | 339.5 |
| CCCNC(=O)[N-]CC(=O)O | N | 339.8 |
| CCCNC(=O)N[CH-]C(=O)O | C | 353.1 |

**NC(C=O)c1cscn1**

| ion formed | atom | deprotonation enthalpy (kcal/mol) |
| --- | --- | --- |
| N[C-](C=O)c1cscn1 | C | 346.3 |
| [NH-]C(C=O)c1cscn1 | N | 372.5 |

**C=CC=CSC(C#N)C=C**

| ion formed | atom | deprotonation enthalpy (kcal/mol) |
| --- | --- | --- |
| C=CC=CS[C-](C#N)C=C | C | 339.5 |

**C=CCC(=O)SCCO**

| ion formed | atom | deprotonation enthalpy (kcal/mol) |
| --- | --- | --- |
| C=C[CH-]C(=O)SCCO | C | 339.0 |
| C=CCC(=O)SCC[O-] | O | 367.3 |

**N#Cc1cccc(C(=O)NCCO)c1**

| ion formed | atom | deprotonation enthalpy (kcal/mol) |
| --- | --- | --- |
| N#Cc1cccc(C(=O)[N-]CCO)c1 | N | 335.1 |

05-01-2002, 12:46 AM
Uh... I would agree with Ranemaka and say that GTA3 and DMC are both good buys. If you like sports games, definitely wait for Madden 2003. There are alot of good rpg's coming out soon but I heard alot of good things from Grandia II, too.

05-01-2002, 01:00 AM
If you have broadband and a good PC buy the Half-Life generations pack. It has:
Half-life 1 player
Half-Life Multiplayer (LAN and online)
Team Fortress mod(the best PC game ever - Capture the flag, not as much cheaters as CS has as well and takes more skill in general a better and more fun game)
Counter-Strike (lots of cheaters on the game but still a very good game, it can get boring after a while though and the new 1.4 isnt too good)
Redemption(1 player)
Wanted! mod(A crappy western mod with bots)
Recotche(how ever you spell it, its a you throw disks at your opponents like the Slicer type gun that fires blades from Unreal, they go all over the place)
and lots LOTs more. Plus you can download other mods.
You would need a good enough PC(P3 600mhz+, good GFX card, blah blah)

Plus a good connection for online play, the 1 player isnt the best :)

Thats just my bet like, its well worth the �20 :)

Bond lengths and angles (calculated, isolated molecules, atoms numbered as in the SMILES, hydrogens last)

**CC(=O)C[C@@H](O)Cc1ccc(Cl)cc1**

bond	length (Å)
C1-C2	1.504
C2=O3	1.215
C2-C4	1.511
C4-C5	1.521
C5-O6	1.415
C5-C7	1.524
C7-C8	1.502
C8:C9	1.394
C9:C10	1.391
C10:C11	1.387
C11-Cl12	1.732
C11:C13	1.389
C13:C14	1.389
C14:C8	1.396
C1-H15	1.085
C1-H16	1.090
C1-H17	1.090
C4-H18	1.095
C4-H19	1.093
C5-H20	1.096
O6-H21	0.963
C7-H22	1.090
C7-H23	1.091
C9-H24	1.082
C10-H25	1.080
C13-H26	1.080
C14-H27	1.082

angle	value (degrees)
C1-C2-O3	121.6
C1-C2-C4	116.6
O3-C2-C4	121.7
C2-C4-C5	113.2
C4-C5-O6	111.0
C4-C5-C7	112.2
O6-C5-C7	106.5
C5-C7-C8	112.9
C7-C8-C9	121.3
C7-C8-C14	120.5
C9-C8-C14	118.2
C8-C9-C10	121.3
C9-C10-C11	119.1
C10-C11-Cl12	119.6

**CC(=O)C[C@@H](O)c1cccs1**

bond	length (Å)
C1-C2	1.503
C2=O3	1.216
C2-C4	1.512
C4-C5	1.527
C5-O6	1.414
C5-C7	1.494
C7:C8	1.367
C8:C9	1.422
C9:C10	1.365
C10:S11	1.712
S11:C7	1.719
C1-H12	1.090
C1-H13	1.085
C1-H14	1.090
C4-H15	1.094
C4-H16	1.093
C5-H17	1.095
O6-H18	0.964
C8-H19	1.080
C9-H20	1.079
C10-H21	1.077

angle	value (degrees)
C1-C2-O3	121.7
C1-C2-C4	116.7
O3-C2-C4	121.7
C2-C4-C5	113.2
C4-C5-O6	110.7
C4-C5-C7	110.9
O6-C5-C7	108.3
C5-C7-C8	127.8
C5-C7-S11	120.8
C8-C7-S11	111.2
C7-C8-C9	112.8
C8-C9-C10	112.1
C9-C10-S11	111.9
C10-S11-C7	91.9

05-01-2002, 04:32 PM
Originally posted by Th��v���ff�ct
If you have broadband and a good PC ....

I tink he's just looking for PS2 games, not pc

05-04-2002, 11:44 PM
RPG-lover; (don't mind simple graphics/FF7 style graphics?)Grandia 2! Godd storyline, phat battle-system..
Action fast evil crap: Devil May Cry (very good looking and phat fighting)
Virtua Fighter not, is beautiful BUT VERY SLOW(irritating slow, so don't buy it!)
ehrmm...If you love ghettoshit and racing and shooting all at the same time; GTA 3!! Good for a long time playing missions and after that just shittin' around!(or check de bonusmissions and go cheating and stuff)
If your a surfer like me; Go for 'Sunny Garcia Surfing'. Rippin!!!
(I see your taste is good because you have FFX/MSG2, so buy other FF's (7,8,9) if you liked FFX that much.
Well, thats it for today..

05-16-2002, 03:12 AM
for a action game on PS2 pick Devil May Cry

Vivi FF
05-16-2002, 09:31 PM
I say GTA3, it's kinda cool but some missons are impossible and require random luck...

Tony Hawk 3 is a pretty good game but really once you complete an entire career ith one guy, you have to re do it again and again (about 20 or so times) to really beat the game. But it's still a fun and cool game.

DMC is an aswesome game. If I had an overbundance of money I would buy it. It's kinda like a Resident Evil (code veronica x is not bad either) but with different weapons and a combo using weapons (such as flng a zombie in the air w/the sword and shoot him with pistols as he falls down). But you could probably beta it in 5 days, I did but because I rented itand played somewhat nonstop...

-- a table of results --
Computed isomers (gas phase, 298.15 K)

**C15H22O (±0.3 kcal/mol)**

isomer: ΔH relative to the lowest isomer listed (kcal/mol)
- C=C[C@H](C[C@H](C=C)C(C)(C)C)c1ccco1: 0.0
- C=C[C@@H](C[C@H](C=C)C(C)(C)C)c1ccco1: 0.7

**C9H10N2 (±0.5 kcal/mol)**

- CC(C)c1ccncc1C#N: 0.0
- CC(C)c1cncc(C#N)c1: 1.0
- CC(C)c1cnccc1C#N: 1.6
- C#Cc1cccc(N(C)C)n1: 42.1
- C#Cc1cnccc1N(C)C: 47.2
- C#Cc1ccncc1N(C)C: 49.8

**C10H12O2 (±0.5 kcal/mol)**

- O=C(CCCO)c1ccccc1: 0.0
- Cc1ccc(CO)c2c1CCO2: 3.0
- OCCc1cccc2c1OCC2: 4.5

**C7H11NO (±0.19 kcal/mol)**

- C=CC[C@@H]1C[C@H]1C(N)=O: 0.0
- C=CC[C@@H]1C[C@@H]1C(N)=O: 1.0

**C4H6ClNO (±0.17 kcal/mol)**

- O=CC/C=N/CCl: 0.0
- O=CC/C=N\CCl: 3.0

**C7H16NOP (±0.2 kcal/mol)**

- CN(C)/C=C(\O)CP(C)C: 0.0
- CN(C)/C=C(/O)CP(C)C: 4.2

**C7H15NOS (±0.5 kcal/mol)**

- CC(C)(C)CSCC(N)=O: 0.0
- CSCCCCCC(N)=O: 4.9
- CC(=O)NCSCC(C)C: 5.0
- CSC[C@@H](C)CNC(C)=O: 6.1
- CC(=O)NCCCCCS: 6.3
- CSCCCCNC(C)=O: 8.2
- CSCN(C=O)CC(C)C: 14.4
- CO/C(CC(C)C)=N/CS: 29.5
- CCC/N=C(\CSC)OC: 33.3
- C/N=C(\CC(C)C)[S@@](C)=O: 46.6
- C=C(C)C[C@@H](CN)[S@@](C)=O: 47.3
- C=CCC[C@@H](CN)[S@](C)=O: 51.3

**C5H7FO2S (±0.19 kcal/mol)**

- CS(=O)(=O)/C=C/C=C/F: 0.0
- CS(=O)(=O)/C=C/C=C\F: 0.3
- CS(=O)(=O)/C=C\C=C/F: 1.7
- CS(=O)(=O)/C=C\C=C\F: 2.2
The page goes on here.

Or if you want to wait... Hot Pursuit 2 looks to be a great racing game, if it ever comes out... DMC 2 comes out liek december... sheesh... Tekken 4 come sout like in setember, a great fighting game with a "The Bouncer" mode. and Tomb Rader 6 comes in November and it's kinda like a MGS only w/a female.

Neo Xzhan
05-17-2002, 09:32 AM
GTA3 is a pretty good game but imo i'd say get The Bouncer or Summoner and my altime favorite Baldurs Gate: Dark Alliance this one really 0wnz j00.

05-17-2002, 08:57 PM
ffx...mgs2 sucks